~~~
Crystal structure (computed, ±1.2 kcal/mol per atom)

### PrFe2Ga8
Space group Pbam (No. 55), 44 atoms in the conventional cell
Cell: a = 12.369 Å, b = 14.300 Å, c = 4.019 Å
Pr ×4 at 0.3412 0.6806 0.5000; neighbours 15 Ga at 3.09–3.92 Å, 5 Fe at 3.95–4.03 Å, 2 Pr at 4.02 Å
Ga ×2 at 0.0000 0.0000 0.5000; neighbours 2 Fe at 2.33 Å, 8 Ga at 2.78–2.90 Å, 2 Pr at 3.24 Å
Ga ×2 at 0.5000 0.0000 0.0000; neighbours 4 Fe at 2.44 Å, 8 Ga at 2.67–2.92 Å
Ga ×4 at 0.2376 0.8249 0.0000; neighbours 2 Fe at 2.53 Å, 8 Ga at 2.63–3.04 Å, 2 Pr at 3.15 Å
Ga ×4 at 0.4499 0.8180 0.0000; neighbours 2 Fe at 2.60 Å, 6 Ga at 2.63–2.86 Å, 2 Pr at 3.12 Å
Ga ×4 at 0.1630 0.6221 0.0000; neighbours 2 Fe at 2.60 Å, 6 Ga at 2.63–3.04 Å, 2 Pr at 3.10 Å
Ga ×4 at 0.3368 0.9544 0.5000; neighbours 3 Fe at 2.41–2.54 Å, 6 Ga at 2.92–3.00 Å, 2 Pr at 3.91 Å
Ga ×4 at 0.0962 0.7465 0.5000; neighbours 2 Fe at 2.33 Å, 8 Ga at 2.80–2.89 Å, 2 Pr at 3.17–3.32 Å
Ga ×4 at 0.3310 0.5099 0.0000; neighbours 2 Fe at 2.53 Å, 8 Ga at 2.63–3.00 Å, 2 Pr at 3.16 Å
Ga ×4 at 0.0230 0.8675 0.0000; neighbours 2 Fe at 2.61 Å, 8 Ga at 2.72–2.95 Å, 2 Pr at 3.09 Å
Fe ×4 at 0.1516 0.9031 0.5000; neighbours 9 Ga at 2.33–2.61 Å, 3 Pr at 3.95–4.02 Å
Fe ×4 at 0.0344 0.5925 0.5000; neighbours 9 Ga at 2.33–2.60 Å, 1 Fe at 2.78 Å, 2 Pr at 4.00–4.03 Å
Volume 177.7 Å³ per formula unit, formation energy -98 kcal/mol

Crystal structures (±0.05 eV/atom)

### FeRh2Ga
Space group Fm-3m (No. 225), 16 atoms in the conventional cell
Cell: a = 5.969 Å
Ga ×4 at 0.5000 0.5000 0.5000; neighbours 8 Rh at 2.58 Å, 6 Fe at 2.98 Å
Fe ×4 at 0.0000 0.0000 0.0000; neighbours 8 Rh at 2.58 Å, 6 Ga at 2.98 Å
Rh ×8 at 0.2500 0.7500 0.2500; neighbours 4 Fe at 2.58 Å, 4 Ga at 2.58 Å, 6 Rh at 2.98 Å
Volume 53.2 Å³ per formula unit, formation energy -0.508 eV/atom
Same arrangement of atoms: Er2RuCu, VOs2Si, CrCo2Ga, TiPt2Zn

### FeRu2Ga
Space group Fm-3m (No. 225), 16 atoms in the conventional cell
Cell: a = 5.949 Å
Ga ×4 at 0.0000 0.0000 0.5000; neighbours 8 Ru at 2.58 Å, 6 Fe at 2.97 Å
Fe ×4 at 0.5000 0.5000 0.0000; neighbours 8 Ru at 2.58 Å, 6 Ga at 2.97 Å
Ru ×8 at 0.7500 0.7500 0.2500; neighbours 4 Ga at 2.58 Å, 4 Fe at 2.58 Å, 6 Ru at 2.97 Å
Volume 52.6 Å³ per formula unit, formation energy -0.179 eV/atom
Same arrangement of atoms: ScZrOs2, Sc2IrAl, MnCu2Al, Ni2ZnSi

### Ga2FeS4
Space group P-3m1 (No. 164), 7 atoms in the conventional cell
Cell: a = 3.658 Å, c = 12.115 Å
Ga ×2 at 0.6667 0.3333 0.2119; neighbours 4 S at 2.19–2.34 Å
Fe ×1 at 0.0000 0.0000 0.5000; neighbours 6 S at 2.48 Å
S ×2 at 0.3333 0.6667 0.6075; neighbours 1 Ga at 2.19 Å, 3 Fe at 2.48 Å
S ×2 at 0.3333 0.6667 0.1295; neighbours 3 Ga at 2.34 Å
Volume 140.4 Å³ per formula unit, formation energy -0.775 eV/atom
Same arrangement of atoms: NiGa2S4

### Sm3GaFeS7
Space group P6_3 (No. 173), 24 atoms in the conventional cell
Cell: a = 9.763 Å, c = 6.050 Å
Sm ×6 at 0.3756 0.2274 0.8173; neighbours 8 S at 2.78–3.63 Å
Ga ×2 at 0.3333 0.6667 0.8942; neighbours 4 S at 2.23–2.27 Å
Fe ×2 at 0.0000 0.0000 0.5099; neighbours 6 S at 2.49–2.56 Å
S ×6 at 0.5178 0.0905 0.5484; neighbours 1 Ga at 2.27 Å, 3 Sm at 2.78–2.97 Å
S ×2 at 0.3333 0.6667 0.5253; neighbours 1 Ga at 2.23 Å, 3 Sm at 2.79 Å
S ×6 at 0.0972 0.2380 0.7500; neighbours 2 Fe at 2.49–2.56 Å, 4 Sm at 2.80–3.63 Å
Volume 249.7 Å³ per formula unit, formation energy -1.783 eV/atom
Same arrangement of atoms: MgGd3AlS7, CoLa3GaS7, Tb3AlFeS7, CoNd3GaS7


# Crystal structure (computed, from a machine-learned potential, ±0.05 eV/atom)
~~~

How many lines above contain "P-3m1"?

1